These troubled times are not the only occasion on which inhabitants of Martha's Vineyard have had difficulty obtaining passage by boat to the mainland. Ask the oldest inhabitant as to boat service, and the chances are that he will refer to the good old days when no difficulties presented themselves and life was sweet and peaceful.

But even earlier than the good old days there were other days, of which records remain. As far back as 1665 the town of Falmouth licensed an innholder “in regard that it doth appear that there is great recourse to & fro by travelers to Martha's Vineyard.”

In 1700 a ferry between Holmes Hole and the mainland was operated, and it is believed to have been licensed and maintained by mainland interests. But the service was irregular, and in 1703 the record becomes more specific.

Fees For Ferriage

“Leift Isaac Chase is appoynted by this Courte to keep a publick ferry for the transporting of man and beast from Martha's Vineyard to Sickanesset, alias falmouth, and the fees allowed for said ferriage viz: - six shillings for a man and a hors, or three shillings for each person or hors forew'd to s'd Suckansset, but if he doth cary but one hors over s'd ferriage that he shall have the sume of five shillings.”

What follows is simulation data that someone left in the page.
## Crystal structure (computed, from a machine-learned potential, ±3 kJ/mol per atom)

### Ba2MgDyNbO6
Space group Immm (No. 71), 22 atoms in the conventional cell
Cell: a = 5.920 Å, b = 6.165 Å, c = 9.178 Å
Ba ×4 at 0.0000 0.5000 0.6895
Dy ×2 at 0.5000 0.5000 0.0000
Mg ×2 at 0.5000 0.0000 0.5000
Nb ×2 at 0.0000 0.0000 0.0000
O ×8 at 0.7278 0.2384 0.5000
O ×4 at 0.5000 0.5000 0.7366
Volume 167.5 Å³ per formula unit, formation energy -2919 kJ/mol

In 1716, the son in law of Chase, one Benjamin Weeks of Falmouth, is called “ferryman,” and in 1726, Samuel Barker of Falmouth was licensed by the County Court as ferryman between “holmses hole and woodes hole,” and the following fees were allowed: “Every man and woman, 3 s, every horse 3 s, Ox 5 s, Every other Beast, 4 s, every sheep or goat 4 d.”

From this point on until 1750, ferries ran to and from the Vineyard, both from Holmes Hole and Lambert's Cove, but although the fees were increased until a personal fare was five shillings, the business languished until it was virtually abandoned.

~~~
# Crystal structure (calculated, from a machine-learned potential, ±0.04 eV per atom)

### MnU8Se17
Space group C2/m (No. 12), 52 atoms in the conventional cell
Cell: a = 13.914 Å, b = 8.755 Å, c = 10.932 Å, β = 101.77 °
U ×8 at 0.0601 0.7564 0.7026
U ×4 at 0.7030 0.5000 0.4580
U ×4 at 0.1814 0.5000 0.0180
Mn ×2 at 0.0000 0.0000 0.0000
Se ×8 at 0.1270 0.6939 0.4663
Se ×8 at 0.1366 0.8086 0.9671
Se ×4 at 0.7119 0.5000 0.7214
Se ×4 at 0.5586 0.5000 0.2317
Se ×4 at 0.8017 0.5000 0.2465
Se ×4 at 0.0201 0.5000 0.1683
Se ×2 at 0.5000 0.5000 0.5000
Volume 651.9 Å³ per formula unit, formation energy -39.75 eV per formula unit

# Crystal structures (±0.03 eV/atom)

### Mn4VSe5
Space group R-3m (No. 166), 30 atoms in the conventional cell
Cell: a = 3.829 Å, c = 46.885 Å
Mn ×6; neighbours 6 Se at 2.71–2.73 Å
Mn ×6; neighbours 6 Se at 2.71 Å
V ×3; neighbours 6 Se at 2.67 Å
Se ×6; neighbours 3 V at 2.67 Å, 3 Mn at 2.73 Å
Se ×6; neighbours 6 Mn at 2.71 Å
Se ×3; neighbours 6 Mn at 2.71 Å
Volume 198.4 Å³ per formula unit, formation energy -0.916 eV/atom
Same arrangement of atoms: Mg4FeO5, GePb4Te5, SrCd4S5, CdMn4S5

---

### Zn4MnSe5
Space group R3m (No. 160), 30 atoms in the conventional cell
Cell: a = 4.021 Å, c = 49.515 Å
Mn ×3; neighbours 4 Se at 2.51–2.54 Å
Zn ×3; neighbours 4 Se at 2.45 Å
Zn ×3; neighbours 4 Se at 2.45 Å
Zn ×3; neighbours 4 Se at 2.45 Å
Zn ×3; neighbours 4 Se at 2.45 Å
Se ×3; neighbours 1 Zn at 2.45 Å, 3 Mn at 2.51 Å
Se ×3; neighbours 4 Zn at 2.45 Å
Se ×3; neighbours 4 Zn at 2.45 Å
Se ×3; neighbours 4 Zn at 2.45 Å
Se ×3; neighbours 3 Zn at 2.46 Å, 1 Mn at 2.54 Å
Volume 231.1 Å³ per formula unit, formation energy -0.923 eV/atom
Same arrangement of atoms: InGa4Sb5, Zn4FeS5, Cd4MnS5, Zn4FeSe5

---

### Zn4MnSe5
Space group Cm (No. 8), 20 atoms in the conventional cell
Cell: a = 13.366 Å, b = 4.020 Å, c = 9.883 Å, β = 119.39 °
Mn ×2; neighbours 4 Se at 2.53 Å
Zn ×2; neighbours 4 Se at 2.45 Å
Zn ×2; neighbours 4 Se at 2.45 Å
Zn ×2; neighbours 4 Se at 2.45 Å
Zn ×2; neighbours 4 Se at 2.45 Å
Se ×2; neighbours 4 Zn at 2.45 Å
Se ×2; neighbours 2 Zn at 2.45 Å, 2 Mn at 2.53 Å
Se ×2; neighbours 3 Zn at 2.45 Å, 1 Mn at 2.54 Å
Se ×2; neighbours 4 Zn at 2.45 Å
Se ×2; neighbours 3 Zn at 2.45 Å, 1 Mn at 2.54 Å
Volume 231.4 Å³ per formula unit, formation energy -0.925 eV/atom
~~~

It was then that a committee of twenty-three leading men from the three Island towns addressed a memorial to Governor William Shirley, setting forth their grievances and asking aid in providing a remedy, as follows:

“The memorial of us the Subscribers inhabitance of Dukes County Humbly Sheweth that we have Laboured under Grate difficulty for several years past for want of a Stated ferry across Vineyard Sound which has in grate Measure deprived us from our equal Comerce with the rest of the Province, and although the Court of General sessions of the peace have offered to State the ferrage both for Men & beasts at a much hire rate than Usule yet Nobody appears to take it. Though Some that live handy to the harbour would willing undertake to keep it upon the terms offered but are not of ability to purchase a boat & other things Seutable for the desire.

“And therefore your memorialists humbly pray That your Excellency & honours will take the premises under your wise Consideration & pas an Act for the Procuring of a Suitable boat & wharf for the ferry at the publick charge of the Province or County or both, as your Excellency & honours Shall see fit, Or releve us from the difficulty we Labour under by Such other way or meens as your Excellency & honours in your grate wisdom shall Think best, & your Memorialists as in deuty bound shall every pray.”

Accordingly an act was passed as follows, in 1754:

“Whereas there is a provision made by law for the Justices in their Quarter Sessions throughout this Province, to license persons to keep ferries and state the fares or prices of each ferry for man and beast...but no provision is made by law to enable the lay a tax on any county for the upholding and maintaining of ferryes...where there is no particular person who will be at the cost thereof – By means whereof the s'd County of Dukes County is wholly destitute of a ferry from s's county (which is an Island)...whereby many inconveniences daily happen to those who have occasion to go to and from said County-

“Be it Therefore Enacted by the Governor, Council and House of Representatives that the Justices of the Court of General any of their sessions hereafter to be held in and for s'd county of Dukes County,

The Are Hereby Enabled

“Are hereby enabled and directed to raise monys and to asses the inhabitants of said County of Dukes County, and their estates as well, for the building of Ferry Boats and making and maintaining suitable wharfs for said ferry ways for the convenience of keeping a ferry in said county in as full and ample manner as the Justices in Quarter Sessions are by law already enabled to do for the defraying for the necessary repairs of Bridges, prissons the maintenance of poor prisoners, and all other proper county charges...”

It is thus made clear that the governor and his council recognized the responsibility of the county or state or both to the people of the Vineyard in maintaining transportation between the Island and mainland, and while deficits are not mentioned in the act, the act itself was the direct result of deficits as stated in the petition and thus must have been anticipated, even as of today.

Ferry service, between various points on both the Vineyard and the mainland, “so far eastward as Highanes and Westward as Dartmouth, and thereabouts in Monument Bay” - was carried on under the provisions of this act until 1819, when the last mention is made of the “county ferry.”